[Given]
=====
Mixtures of solids and their lowest-energy products at 0 K (calculated)

LaCl3 + VCl5: no products of lower energy found
NaI + SmI3: no products of lower energy found


Nd2S3 + 3 Y2S3 ⟶ 2 NdY3S6   −4 ± 11 kcal/mol
EuF2 + Mn: no products of lower energy found
Lu2S3 + Ag: no products of lower energy found
SbF5 + TiF4: no products of lower energy found
Rb2Te + EuTe: no products of lower energy found
Al2S3 + Tm2S3: no products of lower energy found
3 SnI2 + 2 Ac ⟶ 3 Sn + 2 AcI3   −199 ± 5 kcal/mol
SrCl2 + Rh: no products of lower energy found


TcBr4 + CdBr2: no products of lower energy found
As2Se3 + MoSe2: no products of lower energy found
OsSe2 + Ag2Se: no products of lower energy found
Pr2Se3 + Li2Se: no products of lower energy found
Cr2Se3 + GeSe2: no products of lower energy found
Yb2Se3 + Y = YSe + 2 YbSe   -2.98 ± 0.2 eV
LuCl3 + Ag: no products of lower energy found
ScBr3 + LaBr3: no products of lower energy found
ScN + PmN: no products of lower energy found
IrO2 + PbO: no products of lower energy found


CsI + Pb: no products of lower energy found
PbF2 + Be ⟶ Pb + BeF2   -363 ± 8 kJ/mol
CsCl + Pa: no products of lower energy found
Sb2O3 + HgO ⟶ Hg + 2 SbO2   -118 ± 13 kJ/mol
TiTe2 + 4 K ⟶ Ti + 2 K2Te   -454 ± 30 kJ/mol
4 VCl5 + 5 Sn ⟶ 5 SnCl2 + 2 VCl2 + 2 VCl3   -1382 ± 60 kJ/mol
2 As2O5 + 5 Pu ⟶ 4 As + 5 PuO2   -3395 ± 40 kJ/mol
CaSe + Be: no products of lower energy found
3 ZnS + 2 Tb ⟶ 3 Zn + Tb2S3   -550 ± 30 kJ/mol
MoS2 + BaS: no products of lower energy found
=====

[Exercise]
Copy the lines before this exactly.

[Solution]
Mixtures of solids and their lowest-energy products at 0 K (calculated)

LaCl3 + VCl5: no products of lower energy found
NaI + SmI3: no products of lower energy found


Nd2S3 + 3 Y2S3 ⟶ 2 NdY3S6   −4 ± 11 kcal/mol
EuF2 + Mn: no products of lower energy found
Lu2S3 + Ag: no products of lower energy found
SbF5 + TiF4: no products of lower energy found
Rb2Te + EuTe: no products of lower energy found
Al2S3 + Tm2S3: no products of lower energy found
3 SnI2 + 2 Ac ⟶ 3 Sn + 2 AcI3   −199 ± 5 kcal/mol
SrCl2 + Rh: no products of lower energy found


TcBr4 + CdBr2: no products of lower energy found
As2Se3 + MoSe2: no products of lower energy found
OsSe2 + Ag2Se: no products of lower energy found
Pr2Se3 + Li2Se: no products of lower energy found
Cr2Se3 + GeSe2: no products of lower energy found
Yb2Se3 + Y = YSe + 2 YbSe   -2.98 ± 0.2 eV
LuCl3 + Ag: no products of lower energy found
ScBr3 + LaBr3: no products of lower energy found
ScN + PmN: no products of lower energy found
IrO2 + PbO: no products of lower energy found


CsI + Pb: no products of lower energy found
PbF2 + Be ⟶ Pb + BeF2   -363 ± 8 kJ/mol
CsCl + Pa: no products of lower energy found
Sb2O3 + HgO ⟶ Hg + 2 SbO2   -118 ± 13 kJ/mol
TiTe2 + 4 K ⟶ Ti + 2 K2Te   -454 ± 30 kJ/mol
4 VCl5 + 5 Sn ⟶ 5 SnCl2 + 2 VCl2 + 2 VCl3   -1382 ± 60 kJ/mol
2 As2O5 + 5 Pu ⟶ 4 As + 5 PuO2   -3395 ± 40 kJ/mol
CaSe + Be: no products of lower energy found
3 ZnS + 2 Tb ⟶ 3 Zn + Tb2S3   -550 ± 30 kJ/mol
MoS2 + BaS: no products of lower energy found